# Exercise
Copy the lines below exactly.

# Given
'''
Relaxed crystal structures (calculated, ±5 kJ/mol per atom)

### Li3Mo
Space group Pm-3m (No. 221), 4 atoms in the conventional cell
Cell: a = 4.041 Å
Li ×3 at 0.5000 0.0000 0.0000; neighbours 4 Mo at 2.86 Å, 8 Li at 2.86 Å
Mo ×1 at 0.5000 0.5000 0.5000; neighbours 12 Li at 2.86 Å
Volume 66.0 Å³ per formula unit, formation energy 321 kJ/mol

### Li6MoN4
Space group P4_2/nmc (No. 137), 22 atoms in the conventional cell, origin choice 2
Cell: a = 6.623 Å, c = 4.878 Å
Li ×8 at 0.5366 0.0366 0.7500; neighbours 4 N at 2.05–2.15 Å
Li ×4 at 0.7500 0.7500 0.1708; neighbours 4 N at 2.02–2.18 Å
Mo ×2 at 0.2500 0.7500 0.7500; neighbours 4 N at 1.87 Å
N ×8 at 0.7500 0.0083 0.4488; neighbours 1 Mo at 1.87 Å, 6 Li at 2.02–2.18 Å
Volume 107.0 Å³ per formula unit, formation energy -803 kJ/mol

Relaxed crystal structures (±0.05 eV per atom)

Li3MoN2
Space group R-3 (No. 148), 144 atoms in the conventional cell
Cell: a = 13.912 Å, c = 8.261 Å
Li ×18 at 0.5054 0.7728 0.7252; neighbours 4 N at 2.06–2.31 Å
Li ×18 at 0.5499 0.6615 0.3895; neighbours 3 N at 1.94–2.19 Å
Li ×18 at 0.1801 0.3217 0.0895; neighbours 4 N at 2.08–2.29 Å
Li ×18 at 0.4310 0.5880 0.1068; neighbours 4 N at 1.93–2.19 Å
Mo ×6 at 0.3333 0.6667 0.9242; neighbours 4 N at 1.97–2.00 Å
Mo ×18 at 0.4076 0.0643 0.5652; neighbours 4 N at 1.97–2.18 Å
N ×3 at 0.3333 0.6667 0.1667; neighbours 2 Mo at 2.00 Å, 6 Li at 2.19 Å
N ×9 at 0.5000 0.0000 0.5000; neighbours 2 Mo at 1.97 Å, 6 Li at 2.14–2.19 Å
N ×18 at 0.1774 0.5743 0.8559; neighbours 2 Mo at 1.97–2.17 Å, 6 Li at 2.05–2.31 Å
N ×18 at 0.3254 0.9122 0.1609; neighbours 5 Li at 1.93–2.29 Å, 2 Mo at 1.97–2.18 Å
Volume 57.7 Å³ per formula unit, formation energy -2.14 eV per formula unit

LiNdMo2O8
Space group I-4 (No. 82), 24 atoms in the conventional cell
Cell: a = 5.201 Å, c = 11.216 Å
Li ×2 at 0.5000 0.0000 0.7500; neighbours 8 O at 2.40–2.46 Å
Nd ×2 at 0.0000 0.0000 0.5000; neighbours 8 O at 2.41–2.44 Å
Mo ×2 at 0.0000 0.5000 0.7500; neighbours 4 O at 1.77 Å
Mo ×2 at 0.0000 0.0000 0.0000; neighbours 4 O at 1.78 Å
O ×8 at 0.1526 0.2602 0.6629; neighbours 1 Mo at 1.77 Å, 1 Nd at 2.41 Å, 1 Li at 2.46 Å
O ×8 at 0.2454 0.1502 0.9148; neighbours 1 Mo at 1.78 Å, 1 Li at 2.40 Å, 1 Nd at 2.44 Å
Volume 151.7 Å³ per formula unit, formation energy -30.23 eV per formula unit

RbLiNd2Mo4O16
Space group C2/c (No. 15), 96 atoms in the conventional cell
Cell: a = 5.267 Å, b = 12.891 Å, c = 19.492 Å, β = 92.96 °
Rb ×4 at 0.5000 0.4656 0.7500; neighbours 10 O at 2.77–3.15 Å
Li ×4 at 0.5000 0.1841 0.7500; neighbours 4 O at 2.02–2.05 Å
Nd ×8 at 0.9994 0.1466 0.0333; neighbours 8 O at 2.36–2.54 Å
Mo ×8 at 0.0063 0.2533 0.6495; neighbours 4 O at 1.73–1.84 Å
Mo ×8 at 0.4859 0.0621 0.9066; neighbours 5 O at 1.73–2.52 Å
O ×8 at 0.7590 0.3464 0.6353; neighbours 1 Mo at 1.78 Å, 1 Nd at 2.36 Å, 1 Rb at 3.09 Å
O ×8 at 0.3483 0.1671 0.9563; neighbours 1 Mo at 1.83 Å, 2 Nd at 2.45–2.54 Å
O ×8 at 0.7290 0.2121 0.2142; neighbours 1 Mo at 1.74 Å, 1 Li at 2.05 Å, 1 Rb at 2.77 Å
O ×8 at 0.2778 0.0438 0.3968; neighbours 1 Mo at 1.76 Å, 1 Nd at 2.44 Å, 1 Rb at 3.15 Å
O ×8 at 0.8623 0.1379 0.6717; neighbours 2 Mo at 1.73–2.52 Å, 1 Rb at 2.77 Å
O ×8 at 0.1135 0.4092 0.3289; neighbours 1 Mo at 1.73 Å, 1 Li at 2.02 Å, 1 Rb at 3.07 Å
O ×8 at 0.6689 0.2616 0.0688; neighbours 1 Mo at 1.84 Å, 2 Nd at 2.42–2.44 Å
O ×8 at 0.7440 0.4809 0.0392; neighbours 1 Mo at 1.81 Å, 2 Nd at 2.48 Å
Volume 330.4 Å³ per formula unit, formation energy -61.10 eV per formula unit

LiTlNd2Mo4O16
'''

# Solution
Relaxed crystal structures (calculated, ±5 kJ/mol per atom)

### Li3Mo
Space group Pm-3m (No. 221), 4 atoms in the conventional cell
Cell: a = 4.041 Å
Li ×3 at 0.5000 0.0000 0.0000; neighbours 4 Mo at 2.86 Å, 8 Li at 2.86 Å
Mo ×1 at 0.5000 0.5000 0.5000; neighbours 12 Li at 2.86 Å
Volume 66.0 Å³ per formula unit, formation energy 321 kJ/mol

### Li6MoN4
Space group P4_2/nmc (No. 137), 22 atoms in the conventional cell, origin choice 2
Cell: a = 6.623 Å, c = 4.878 Å
Li ×8 at 0.5366 0.0366 0.7500; neighbours 4 N at 2.05–2.15 Å
Li ×4 at 0.7500 0.7500 0.1708; neighbours 4 N at 2.02–2.18 Å
Mo ×2 at 0.2500 0.7500 0.7500; neighbours 4 N at 1.87 Å
N ×8 at 0.7500 0.0083 0.4488; neighbours 1 Mo at 1.87 Å, 6 Li at 2.02–2.18 Å
Volume 107.0 Å³ per formula unit, formation energy -803 kJ/mol

Relaxed crystal structures (±0.05 eV per atom)

Li3MoN2
Space group R-3 (No. 148), 144 atoms in the conventional cell
Cell: a = 13.912 Å, c = 8.261 Å
Li ×18 at 0.5054 0.7728 0.7252; neighbours 4 N at 2.06–2.31 Å
Li ×18 at 0.5499 0.6615 0.3895; neighbours 3 N at 1.94–2.19 Å
Li ×18 at 0.1801 0.3217 0.0895; neighbours 4 N at 2.08–2.29 Å
Li ×18 at 0.4310 0.5880 0.1068; neighbours 4 N at 1.93–2.19 Å
Mo ×6 at 0.3333 0.6667 0.9242; neighbours 4 N at 1.97–2.00 Å
Mo ×18 at 0.4076 0.0643 0.5652; neighbours 4 N at 1.97–2.18 Å
N ×3 at 0.3333 0.6667 0.1667; neighbours 2 Mo at 2.00 Å, 6 Li at 2.19 Å
N ×9 at 0.5000 0.0000 0.5000; neighbours 2 Mo at 1.97 Å, 6 Li at 2.14–2.19 Å
N ×18 at 0.1774 0.5743 0.8559; neighbours 2 Mo at 1.97–2.17 Å, 6 Li at 2.05–2.31 Å
N ×18 at 0.3254 0.9122 0.1609; neighbours 5 Li at 1.93–2.29 Å, 2 Mo at 1.97–2.18 Å
Volume 57.7 Å³ per formula unit, formation energy -2.14 eV per formula unit

LiNdMo2O8
Space group I-4 (No. 82), 24 atoms in the conventional cell
Cell: a = 5.201 Å, c = 11.216 Å
Li ×2 at 0.5000 0.0000 0.7500; neighbours 8 O at 2.40–2.46 Å
Nd ×2 at 0.0000 0.0000 0.5000; neighbours 8 O at 2.41–2.44 Å
Mo ×2 at 0.0000 0.5000 0.7500; neighbours 4 O at 1.77 Å
Mo ×2 at 0.0000 0.0000 0.0000; neighbours 4 O at 1.78 Å
O ×8 at 0.1526 0.2602 0.6629; neighbours 1 Mo at 1.77 Å, 1 Nd at 2.41 Å, 1 Li at 2.46 Å
O ×8 at 0.2454 0.1502 0.9148; neighbours 1 Mo at 1.78 Å, 1 Li at 2.40 Å, 1 Nd at 2.44 Å
Volume 151.7 Å³ per formula unit, formation energy -30.23 eV per formula unit

RbLiNd2Mo4O16
Space group C2/c (No. 15), 96 atoms in the conventional cell
Cell: a = 5.267 Å, b = 12.891 Å, c = 19.492 Å, β = 92.96 °
Rb ×4 at 0.5000 0.4656 0.7500; neighbours 10 O at 2.77–3.15 Å
Li ×4 at 0.5000 0.1841 0.7500; neighbours 4 O at 2.02–2.05 Å
Nd ×8 at 0.9994 0.1466 0.0333; neighbours 8 O at 2.36–2.54 Å
Mo ×8 at 0.0063 0.2533 0.6495; neighbours 4 O at 1.73–1.84 Å
Mo ×8 at 0.4859 0.0621 0.9066; neighbours 5 O at 1.73–2.52 Å
O ×8 at 0.7590 0.3464 0.6353; neighbours 1 Mo at 1.78 Å, 1 Nd at 2.36 Å, 1 Rb at 3.09 Å
O ×8 at 0.3483 0.1671 0.9563; neighbours 1 Mo at 1.83 Å, 2 Nd at 2.45–2.54 Å
O ×8 at 0.7290 0.2121 0.2142; neighbours 1 Mo at 1.74 Å, 1 Li at 2.05 Å, 1 Rb at 2.77 Å
O ×8 at 0.2778 0.0438 0.3968; neighbours 1 Mo at 1.76 Å, 1 Nd at 2.44 Å, 1 Rb at 3.15 Å
O ×8 at 0.8623 0.1379 0.6717; neighbours 2 Mo at 1.73–2.52 Å, 1 Rb at 2.77 Å
O ×8 at 0.1135 0.4092 0.3289; neighbours 1 Mo at 1.73 Å, 1 Li at 2.02 Å, 1 Rb at 3.07 Å
O ×8 at 0.6689 0.2616 0.0688; neighbours 1 Mo at 1.84 Å, 2 Nd at 2.42–2.44 Å
O ×8 at 0.7440 0.4809 0.0392; neighbours 1 Mo at 1.81 Å, 2 Nd at 2.48 Å
Volume 330.4 Å³ per formula unit, formation energy -61.10 eV per formula unit

LiTlNd2Mo4O16